Tabernacles 15/07/44/120
Dear Friends,
We are now at the Feast of Tabernacles and this Feast represents the millennial reign of the Messiah and the elect of God.
As we have said previously we are now in the war of the Fifth Trumpet with the Globalists in the EU, US, UK and China. Our people are now starting to wake up and there will soon be revolt or even civil war in the US and then here. The people will start killing Globalists in the Congress and Parliaments and then in the Universities and the Deep State. The sequence is detailed in the Wars of the End Part I: Wars of Amalek (No. 141C).
God acts according to His own Laws (L1) and Calendar (No. 156). Many assume that Trumpets refers to the coming of Messiah. However, the Bible indicates otherwise. Each year we hold the Feast of the Passover and at the Night of the Passover we all spend our time on the night of observation watching. For what is it that we are watching? The Bible is quite clear that we are watching for the Coming of the Messiah as we experienced at Jericho when Christ came as the Captain of the Army of the Lord (cf. Fall of Jericho (No. 142)). He met Joshua son of Nun and gave him instructions regarding the fall of Jericho over the Feast of Unleavened Bread. Joshua complied and the walls of Jericho fell and the people who had committed themselves to Israel were saved.
We will look at the hypothetical scenario of the coming of the Messiah according to prophecy. If we are now in the War of the Fifth Trumpet, then we are about to move into the next phase and that is the thermo-nuclear war of the Sixth Trumpet. What sort of time frame are we looking at for this sequence to occur?
The end of this sequence is to occur by the Jubilee in 2027. The Jubilee year begins in 2026 at Atonement and ends in Atonement 2027. The Treble harvest year is in 2025 from March to March (Lev. 25:18-28). Thus, for this sequence to occur, Messiah must be here by Passover 2025 at the probable latest. The time sequences are listed in the prophecy of Daniel (cf. Commentary on Daniel (F027xii and xiii). If we assume that this sequence is correct then Trumpets in fact signifies God’s intervention in these Last Days and the end time sequence. Prophecy tells us that we have a set time frame of 1335 days. If the sequence goes until the 14 Abib then the period from end of Tabernacles 2021 to 14 Abib 2025 is 1290 days. It is a week to the New Moon of the Eight month and then 22 days to 27 October which is exactly 1264 days to the Passover of 2025 and the arrival of Messiah. Thus according to prophecy we should see the arrival of the Witnesses Enoch and Elijah by 27 October 2021.
We should then see the War of the Sixth Trumpet break out in this sequence. From The beginning of Tabernacles on evening September 20 to the Last Great Day 28 September the Globalists will become alarmed and try to disrupt communication and especially Internet communications from the US. From the end of Tabernacles we will see the Globalists become alarmed as the citizenry become more and more aware of the horrendous genocidal plot that has been inflicted on them through the Coronavirus bioweapons and especially the mutant causing poisonous vaccines. They will revolt and perhaps even be forced to civil war. This of itself will cause the Globalists to attack the US and AU and it seems UK.
We can expect the Communications shutdowns from perhaps as early as within Tabernacles but certainly from the last week of September to the New Moon on 5 October. Being thermonuclear the WWIII will not last long at all and the chaos will last over the Middle East and Russia to the South China Sea (SCS). If Enoch and Elijah are here by 27 October that is exactly 1264 days to the Passover of 2025 and we could then expect the Arrival of Messiah and the Host. That period is covered in Wars of the End Part II: 1260 Days of the Witnesses (P141D). One Third of the World will be dead by the arrival of the Witnesses. When the Witnesses arrive as promised by God they will begin to deal with the Satanists, Trinitarians, pseudo Muslims and the Rabbis and leaders of Judah and the Churches of God. All the leaders of the Churches of God that are not keeping the Temple Calendar but keep Hillel and the Babylonian Intercalations (No. 195C), and teach the worship of a coeternal coequal Christ or any other being other than the one true God, the Father of the Creation, and who do not keep the Temple Calendar (God’s Calendar (No. 156)) as kept by Christ and the Early Church, will commence to die from the leaders down. That will stop only when they repent. God may decide to allow satan more time if they repent but there is no sign of that as yet.
When Messiah and the Host arrive the Demons are placed in Tartaros for 1000 years and we are all risen from the dead or translated and taken to Jerusalem to be with the Messiah and to remain as the 144,000, or, as the Great Multitude of the elect we are sent out to our positions in the nations to educate and control the societies and some will be our own children and grandchildren. Christ and the sons of God will establish the last war before the Millennium (cf. Wars of the End Part III: Armageddon and the Vials of the Wrath of God (No. 141E) and then deal with the first War Against Christ (No. 141E_2). The Adventists and the JW systems will die systematically until they correct their doctrines and keep God’s Calendar. If they do not abandon the false doctrines and False Prophecy (No. 269) of their former leaders they will simply continue to die until there are none left and their false prophecy is wiped from the earth, as were the Sardis system of the WCG and COG (SD) and other offshoots. None of their false doctrines and idolatry will survive into the Millennium and nor will their ministry and heretical followers. The whole world will be wiped clean of idolatry by the Jubilee of 2027. By Passover of 2028 only those who have repented will be allowed to live into the Millennium. Then we will clean up the earth so it is fit to live on and in.
Remember that when you come across people who say they are Christians and that when they die they go to heaven, do not believe them. They are not Christians. That is a doctrine of Baal worship.
Enjoy the Feast and learn so that we may live.
Wade Cox
Coordinator General.
Att: Mercola report re COVID.

Give each line further on that contains "for".

/*
## Reaction thermochemistry, calculated (isolated molecules, 298.15 K, ±0.03 eV)

reaction: type | ΔH (eV) | ΔG (eV)
COCCC(N)c1cccs1 + methane, C ⇌ CC(N)c1cccs1 + CCOC: exchange of groups with methane | 0.135 | 0.028
COCCC(N)c1cccs1 + chlorine, ClCl ⇌ COCCC(N)c1ccc(Cl)s1 + hydrogen chloride, Cl: chlorination of the aromatic ring | -1.082 | -1.073
COCCC(N)c1cccs1 + chlorine, ClCl ⇌ NC(CCOCCl)c1cccs1 + hydrogen chloride, Cl: chlorination of a saturated carbon | -1.411 | -1.367
COCCC(N)c1cccs1 + methane, C ⇌ COCCCN + 2-methylthiophene, Cc1cccs1: exchange of groups with methane | 0.265 | 0.124
COc1ccc(C(C)N)cc1 + chlorine, ClCl ⇌ COc1ccc(C(C)(N)Cl)cc1 + hydrogen chloride, Cl: chlorination of a saturated carbon | -1.535 | -1.490
COc1ccc(C(C)N)cc1 + chlorine, ClCl ⇌ COc1ccc(C(C)N)cc1Cl + hydrogen chloride, Cl: chlorination of the aromatic ring | -1.213 | -1.188
COc1ccc(C(C)N)cc1 + nitric acid, O[N+](=O)[O-] ⇌ COc1ccc(C(C)N)cc1[N+](=O)[O-] + water, O: nitration of the aromatic ring with nitric acid | -1.103 | -1.047
COc1ccc(C(C)N)cc1 + methane, C ⇌ ethylamine, CCN + COc1ccc(C)cc1: exchange of groups with methane | 0.250 | 0.121
COc1ccc(C(N)CCCl)cc1 + chlorine, ClCl ⇌ COc1ccc(C(N)CCCl)c(Cl)c1 + hydrogen chloride, Cl: chlorination of the aromatic ring | -1.232 | -1.208
COc1ccc(C(N)CCCl)cc1 + chlorine, ClCl ⇌ COc1ccc(C(N)(Cl)CCCl)cc1 + hydrogen chloride, Cl: chlorination of a saturated carbon | -1.478 | -1.447
COc1ccc(C(N)CCCl)cc1 + water, O ⇌ COc1ccc(C(N)CCO)cc1 + hydrogen chloride, Cl: exchange of chlorine for hydroxyl | 0.222 | 0.265
COc1ccc(C(N)CCCl)cc1 ⇌ C=CC(N)c1ccc(OC)cc1 + hydrogen chloride, Cl: loss of hydrogen chloride | 0.710 | 0.226
COc1ccc(CC(N)c2ccco2)cc1 + chlorine, ClCl ⇌ NC(Cc1ccc(OCCl)cc1)c1ccco1 + hydrogen chloride, Cl: chlorination of a saturated carbon | -1.284 | -1.245
COc1ccc(CC(N)c2ccco2)cc1 + methane, C ⇌ CC(N)c1ccco1 + COc1ccc(C)cc1: exchange of groups with methane | 0.191 | 0.027
COc1ccc(CC(N)c2ccco2)cc1 + methane, C ⇌ CCc1ccc(OC)cc1 + 2-aminomethylfuran, NCc1ccco1: exchange of groups with methane | 0.316 | 0.160
COc1ccc(CC(N)c2ccco2)cc1 + nitric acid, O[N+](=O)[O-] ⇌ COc1ccc(CC(N)c2cc([N+](=O)[O-])co2)cc1 + water, O: nitration of the aromatic ring with nitric acid | -1.187 | -1.110

-----

## Calculated reaction thermochemistry (gas phase, 298.15 K, machine-learned potential, ±0.8 kcal/mol)

reaction: type | reaction enthalpy (kcal/mol)
CC(=O)CC=Cc1cccc(Br)c1 + C=CC=C → CC(=O)CC1CC=CCC1c1cccc(Br)c1: Diels-Alder reaction with 1,3-butadiene | -38.7
CC(=O)CC=Cc1cccc(Br)c1 + ClCl → CC(=O)CC=Cc1cc(Cl)cc(Br)c1 + Cl: chlorination of the aromatic ring | -28.7
*/

COc1ccc(C(N)CCCl)cc1 + water, O ⇌ COc1ccc(C(N)CCO)cc1 + hydrogen chloride, Cl: exchange of chlorine for hydroxyl | 0.222 | 0.265